Keep The Baby? Nah: Culture Of Death

(numbers from a calculation from elsewhere)
~~~
## Crystal structures (calculated, from a machine-learned potential, ±5 kJ/mol per atom)

Cs2V2H2O7
Space group Pbcm (No. 57), 52 atoms in the conventional cell
Cell: a = 5.621 Å, b = 18.079 Å, c = 8.992 Å
Cs ×4 at 0.5929 0.0332 0.2500; neighbours 9 O at 2.98–3.56 Å
Cs ×4 at 0.5823 0.2965 0.2500; neighbours 10 O at 3.15–3.37 Å
V ×8 at 0.1109 0.3388 0.5620; neighbours 4 O at 1.64–1.81 Å
H ×8 at 0.9682 0.4348 0.1654; neighbours 1 O at 0.97 Å
O ×4 at 0.2155 0.3509 0.7500; neighbours 2 V at 1.80 Å, 2 Cs at 2.98–3.37 Å
O ×8 at 0.8200 0.3410 0.5552; neighbours 1 V at 1.64 Å, 3 Cs at 3.14–3.32 Å
O ×4 at 0.2195 0.2500 0.5000; neighbours 2 V at 1.81 Å, 2 Cs at 3.15 Å
O ×8 at 0.2225 0.4041 0.4541; neighbours 1 V at 1.65 Å, 3 Cs at 3.14–3.56 Å
O ×4 at 0.8689 0.4478 0.2500; neighbours 2 H at 0.97 Å, 3 Cs at 3.02–3.40 Å
Volume 228.4 Å³ per formula unit, formation energy -2702 kJ/mol

Cs3PtH5
Space group P4/mbm (No. 127), 18 atoms in the conventional cell
Cell: a = 8.006 Å, c = 6.152 Å
Cs ×2 at 0.0000 0.0000 0.0000; neighbours 10 H at 3.08–3.47 Å
Cs ×4 at 0.6852 0.1852 0.5000; neighbours 8 H at 2.92–3.08 Å
H ×2 at 0.0000 0.0000 0.5000; neighbours 6 Cs at 2.92–3.08 Å
H ×8 at 0.1042 0.6042 0.8132; neighbours 1 Pt at 1.65 Å, 5 Cs at 3.07–3.47 Å
Pt ×2 at 0.0000 0.5000 0.0000; neighbours 4 H at 1.65 Å
Volume 197.2 Å³ per formula unit, formation energy -321 kJ/mol
Same arrangement of atoms: Rb3PdH5, Rb3PtH5, K3PtH5, Cs3PdH5

Cs2PtH6
Space group Fm-3m (No. 225), 36 atoms in the conventional cell
Cell: a = 8.817 Å
Cs ×8 at 0.2500 0.7500 0.7500; neighbours 12 H at 3.17 Å
H ×24 at 0.0000 0.0000 0.3142; neighbours 1 Pt at 1.64 Å, 4 Cs at 3.17 Å
Pt ×4 at 0.0000 0.0000 0.5000; neighbours 6 H at 1.64 Å
Volume 171.3 Å³ per formula unit, formation energy -346 kJ/mol
Same arrangement of atoms: Rb2SiF6, K2PtH6

CsHS
Space group I4/m (No. 87), 24 atoms in the conventional cell
Cell: a = 8.161 Å, c = 8.975 Å
Cs ×4 at 0.5000 0.0000 0.2500; neighbours 8 S at 3.62–3.70 Å
Cs ×4 at 0.0000 0.0000 0.2663; neighbours 8 S at 3.59–3.72 Å
H ×8 at 0.7424 0.5867 0.5000; neighbours 1 S at 1.35 Å
S ×8 at 0.2481 0.7431 0.5000; neighbours 1 H at 1.35 Å, 8 Cs at 3.59–3.72 Å
Volume 74.7 Å³ per formula unit, formation energy -280 kJ/mol

Cs2TlSiH6
Space group Fm-3m (No. 225), 40 atoms in the conventional cell
Cell: a = 8.748 Å
Cs ×8 at 0.7500 0.7500 0.7500; neighbours 12 H at 3.14 Å
Tl ×4 at 0.0000 0.0000 0.5000; neighbours 6 H at 2.75 Å
Si ×4 at 0.5000 0.5000 0.0000; neighbours 6 H at 1.63 Å
H ×24 at 0.6858 0.5000 0.0000; neighbours 1 Si at 1.63 Å, 1 Tl at 2.75 Å, 4 Cs at 3.14 Å
Volume 167.4 Å³ per formula unit, formation energy -69 kJ/mol

CsTmH3
Space group Pm-3m (No. 221), 5 atoms in the conventional cell
Cell: a = 4.580 Å
Cs ×1 at 0.5000 0.5000 0.5000; neighbours 12 H at 3.24 Å
Tm ×1 at 0.0000 0.0000 0.0000; neighbours 6 H at 2.29 Å
H ×3 at 0.5000 0.0000 0.0000; neighbours 2 Tm at 2.29 Å, 4 Cs at 3.24 Å
Volume 96.0 Å³ per formula unit, formation energy -166 kJ/mol
Same arrangement of atoms: InSiO3, BePrO3, KYO3, BaAlO3

* * *

### Cs2TmH4
Space group I4/mmm (No. 139), 14 atoms in the conventional cell
Cell: a = 4.548 Å, c = 15.372 Å
Cs ×4 at 0.0000 0.0000 0.3508
Tm ×2 at 0.5000 0.5000 0.5000
H ×4 at 0.0000 0.0000 0.1497
H ×4 at 0.0000 0.5000 0.0000
Volume 159.0 Å³ per formula unit, formation energy -222 kJ/mol

---

### CsYbH3
Space group Pm-3m (No. 221), 5 atoms in the conventional cell
Cell: a = 4.575 Å
Cs ×1 at 0.5000 0.5000 0.5000
Yb ×1 at 0.0000 0.0000 0.0000
~~~

Keneci Channel

Unless your mind is poisoned and you've been brainwashed, you don't publicly support killing an innocent baby in the womb. Woke LGBTQ degeneracy and culture of death are signs of a dying civilization.

Before you celebrate the advent of a 'new civilization,' think about what awaits you on the other end: Chinese-dominated world in which your 'precious' degenerate causes can lead to your death, and not just some conservatives trolling you on the internet. A civilization in which the rest of the world who do not share your woke beliefs, does not have to fear retaliation from an American left-wing government. Of course an American conservative president would not bother fighting for your woke causes on the world stage.

/*
Relaxed crystal structures (calculated, ±0.05 eV per atom)

CuBiP2O8
Space group P2_1/m (No. 11), 24 atoms in the conventional cell
Cell: a = 4.866 Å, b = 6.259 Å, c = 9.890 Å, β = 96.73 °
Cu ×2 at 0.1534 0.2500 0.7027
Bi ×2 at 0.6021 0.7500 0.8004
P ×2 at 0.6711 0.2500 0.9103
P ×2 at 0.1085 0.7500 0.5950
O ×2 at 0.2577 0.7500 0.9347
O ×2 at 0.3592 0.2500 0.8780
O ×4 at 0.8085 0.0594 0.8443
O ×4 at 0.2705 0.5589 0.6696
O ×2 at 0.8029 0.7500 0.6183
O ×2 at 0.8724 0.2500 0.5556
Volume 149.6 Å³ per formula unit, formation energy -21.60 eV per formula unit

---

Ce2Cu3Sn3
Space group P4/mmm (No. 123), 8 atoms in the conventional cell
Cell: a = 3.461 Å, c = 13.991 Å
Ce ×2 at 0.5000 0.5000 0.7629
Cu ×2 at 0.0000 0.0000 0.1007
Cu ×1 at 0.5000 0.5000 0.5000
Sn ×2 at 0.0000 0.0000 0.3958
Sn ×1 at 0.5000 0.5000 0.0000
Volume 167.6 Å³ per formula unit, formation energy -2.04 eV per formula unit

---

NaMgNiIO6
Space group R3 (No. 146), 30 atoms in the conventional cell
Cell: a = 5.192 Å, c = 14.304 Å
Na ×3 at 0.0000 0.0000 0.3264
Mg ×3 at 0.0000 0.0000 0.6049
Ni ×3 at 0.6667 0.3333 0.4557
I ×3 at 0.3333 0.6667 0.4714
O ×9 at 0.3432 0.3649 0.5410
O ×9 at 0.0370 0.4032 0.3895
Volume 111.3 Å³ per formula unit, formation energy -14.35 eV per formula unit

---

Mg6TiNbO8
Space group P4/mmm (No. 123), 16 atoms in the conventional cell
Cell: a = 4.299 Å, c = 8.567 Å
Mg ×1 at 0.5000 0.5000 0.0000
Mg ×1 at 0.5000 0.5000 0.5000
Mg ×4 at 0.5000 0.0000 0.7527
Ti ×1 at 0.0000 0.0000 0.0000
Nb ×1 at 0.0000 0.0000 0.5000
O ×2 at 0.0000 0.0000 0.7562
O ×2 at 0.5000 0.5000 0.7491
O ×2 at 0.5000 0.0000 0.0000
O ×2 at 0.5000 0.0000 0.5000
Volume 158.4 Å³ per formula unit, formation energy -42.43 eV per formula unit

---

BaMn2FeSi2O9
Space group C2 (No. 5), 60 atoms in the conventional cell
Cell: a = 20.102 Å, b = 6.914 Å, c = 5.366 Å, β = 96.13 °
Ba ×4 at 0.2813 0.4935 0.7623
Mn ×2 at 0.0000 0.7755 0.0000
Mn ×2 at 0.0000 0.2431 0.0000
Mn ×2 at 0.5000 0.5240 0.5000
Mn ×2 at 0.0000 0.5036 0.5000
Fe ×4 at 0.3584 0.9891 0.7934
Si ×4 at 0.3656 0.2716 0.2964
Si ×4 at 0.3605 0.7247 0.2966
O ×4 at 0.4571 0.5336 0.7965
O ×4 at 0.3393 0.4961 0.2866
O ×4 at 0.4469 0.2667 0.3268
O ×4 at 0.4411 0.7495 0.3278
O ×4 at 0.3335 0.1852 0.0328
O ×4 at 0.3260 0.8058 0.0328
O ×4 at 0.3334 0.1836 0.5327
O ×4 at 0.3244 0.8063 0.5283
O ×4 at 0.4509 0.9712 0.8246
Volume 185.4 Å³ per formula unit, formation energy -40.25 eV per formula unit

---

NbNiP2
Space group Pnma (No. 62), 16 atoms in the conventional cell
Cell: a = 5.388 Å, b = 3.341 Å, c = 12.084 Å
Nb ×4 at 0.4817 0.2500 0.8299
Ni ×4 at 0.0227 0.7500 0.0856
P ×4 at 0.1894 0.7500 0.5356
P ×4 at 0.1344 0.7500 0.8097
Volume 54.4 Å³ per formula unit, formation energy -3.23 eV per formula unit
*/

Are you really too bitter and demented to care for the innocent baby who did not cause your problem? In fact the baby is the result of the most pleasurable moment you had with that partner?

Did the baby play any role in raping you? Why would the innocent baby -- another living entity who already has a unique genetic code, little hands and feet at about 10 weeks -- suffer for what someone else did? If you met a thriving adult who was conceived in rape, what would you say to him or her?

Some women (and men) support abortion because they have done it(and participated in doing it) themselves and feel wrongly that they have to support it.

Next comes numbers from a calculation. The article continues afterwards.
____________
## Crystal structure (calculated, machine-learned potential, ±0.03 eV per atom)

### Rb2MgNd2W4O16
Space group C2 (No. 5), 50 atoms in the conventional cell
Cell: a = 10.858 Å, b = 10.891 Å, c = 7.462 Å, β = 129.52 °
Rb ×2 at 0.5000 0.3667 0.5000; neighbours 10 O at 2.64–3.45 Å
Rb ×2 at 0.5000 0.6974 0.0000; neighbours 12 O at 2.89–3.68 Å
Nd ×2 at 0.5000 0.7224 0.5000; neighbours 8 O at 2.33–2.80 Å
Nd ×2 at 0.5000 0.2544 0.0000; neighbours 8 O at 2.37–2.79 Å
Mg ×2 at 0.5000 0.1153 0.5000; neighbours 4 O at 1.89–1.99 Å
W ×4 at 0.2976 0.9773 0.5427; neighbours 6 O at 1.81–2.14 Å
W ×4 at 0.2998 0.9961 0.0380; neighbours 6 O at 1.80–2.24 Å
O ×4 at 0.5237 0.1084 0.2565; neighbours 1 Mg at 1.99 Å, 2 W at 2.08–2.24 Å, 1 Nd at 2.37 Å, 1 Rb at 3.45 Å
O ×4 at 0.8717 0.0751 0.5564; neighbours 1 W at 1.83 Å, 1 Nd at 2.33 Å, 2 Rb at 2.83–2.97 Å
O ×4 at 0.7730 0.8313 0.6072; neighbours 1 W at 1.81 Å, 2 Nd at 2.48–2.80 Å, 1 Rb at 3.06 Å
O ×4 at 0.7722 0.1444 0.1098; neighbours 1 W at 1.83 Å, 2 Nd at 2.48–2.79 Å, 1 Rb at 3.11 Å
O ×4 at 0.2901 0.0536 0.2880; neighbours 1 Mg at 1.89 Å, 2 W at 2.03 Å, 1 Rb at 2.89 Å
O ×4 at 0.4746 0.8904 0.2770; neighbours 2 W at 1.95–2.14 Å, 1 Nd at 2.37 Å, 1 Rb at 3.08 Å
O ×4 at 0.8674 0.9004 0.0601; neighbours 1 W at 1.80 Å, 1 Nd at 2.37 Å, 2 Rb at 2.64–3.68 Å
O ×4 at 0.6821 0.9364 0.1832; neighbours 2 W at 1.90–1.96 Å, 2 Rb at 2.77–3.02 Å
Volume 340.3 Å³ per formula unit, formation energy -64.23 eV per formula unit
____________
Back to the article.

No you don't have to. The mistake of killing another innocent baby must be prevented. Your story about doing it in the past and now supporting life is a powerful inspiring one. Tell it.

Some wrongly celebrate corporations who pledge to help women kill their babies. Think about that for a minute? Why would a company you work for or a state you live in offer to do that for you? Your imagination is as good as it gets.

In America for example, abortion companies open up centers in mostly black neighborhoods. Could the killing of black babies in the future diminish their political clout in elections? Do black American leaders think about this? Interestingly, new black and Hispanic immigrants in general oppose abortion.

Putting your baby up for adoption is the second best thing you can do for him or her. He or she will thank you for that later in life.

There are pro-life centers that can help you through the 9 months your baby is residing in the womb. Those months are the most nurturing and womanly you would experience in your life. It is miraculous and exceptional. No man will ever experience that in his life. Cherish it. Save the little vulnerable baby. Later in life you will be grateful you did. No man in this world will ever be connected to you as your baby is. It is magical.

No cat, no dog, no pet can ever replace the joy of your smiling baby's face. If it does, then you have a deep psychological problem.

It is better to seek for help keeping your baby, than killing that little innocent one. There is help out there. Don't believe anyone who tells you otherwise. You just have to look.

One silver-lining, we stopped asking "what is a woman?" Briefly